Formula: Look Up for two value
Hi, This one is pretty easy in Excel but I have no idea how to do that in SmartSheet. I have 3 columns in SS: Fruit, Brand and Price [Fruit]1 is Apple , [Brand]1 is ABC Ltd. [Price]1 is 100 [Fruit]2 is Apple , [Brand]1 is XYZ Ltd. [Price]1 is 50 [Fruit]3 is Pear, [Brand]1 is ABC Ltd. [Price]1 is 100 I want to have formula…
'Conditional'/Multiple Predecessors
Is it possible for start date of a task to be based on dates tied to one of two other tasks? E.g. Task 2 must start not more that 10 days from completion of Task 1. Under normal circumstances, this allows task 2 to start not more than 10 days from start date of task 3. If start date of task 3 must be accelerated, however,…
Engage Conference on Sep18
Hi, May I ask does anyone join Engage Conference? I know that people can book one-on one design desk (30 minutes). One issue bother me long period of time: How to update existing SmartSheet by Ms Excel. As I open new smartsheet, I usually import Excel. However, after import excel, if there is info change in excel, you need…
Cross referencing two Sheets
Hi All I am currently using a web form to collect data for a staff onboard systems which is working great, however, I need a way to cross-reference the data coming in from the form to a list of people I am expecting. until the vlookup feature arrive later this year any ideas on how to do this would be greatly appreciated…
Organizational Hierarchy
Has anyone used SmartSheet to capture organizational hierarchy or some type of org chart?
Does Smartsheet keep previous versions of spreadsheets?
I am wondering if smartsheet keeps previous versions of spreadsheets on the off chance of the sheet being completely deleted?
Unrelated to the page above, numbers from a calculation:
+++
Relaxed crystal structures (computed, ±3 kJ/mol per atom)

Li4MnNb2WO12
Space group P1 (No. 1), 20 atoms in the conventional cell
Cell: a = 5.038 Å, b = 5.383 Å, c = 7.356 Å, α = 95.14 °, β = 90.07 °, γ = 90.48 °
Li ×1; neighbours 6 O at 1.94–2.48 Å
Li ×1; neighbours 6 O at 1.93–2.40 Å
Li ×1; neighbours 6 O at 1.94–2.41 Å
Li ×1; neighbours 6 O at 2.01–2.22 Å
Mn ×1; neighbours 6 O at 1.89–1.95 Å
Nb ×1; neighbours 6 O at 1.89–2.14 Å
Nb ×1; neighbours 6 O at 1.84–2.21 Å
W ×1; neighbours 6 O at 1.80–2.07 Å
O ×1; neighbours 1 Mn at 1.89 Å, 1 Nb at 1.94 Å, 2 Li at 2.01–2.33 Å
O ×1; neighbours 1 Nb at 1.89 Å, 2 Li at 1.97–2.41 Å, 1 W at 2.00 Å
O ×1; neighbours 1 W at 1.80 Å, 2 Li at 2.07–2.40 Å, 1 Nb at 2.21 Å
O ×1; neighbours 1 Mn at 1.89 Å, 3 Li at 1.94–2.29 Å, 1 Nb at 2.03 Å
O ×1; neighbours 1 W at 1.83 Å, 2 Li at 2.03–2.29 Å, 1 Nb at 2.14 Å
O ×1; neighbours 1 Mn at 1.90 Å, 2 Li at 1.97–2.09 Å, 1 Nb at 1.99 Å
O ×1; neighbours 1 Nb at 1.92 Å, 1 Mn at 1.95 Å, 2 Li at 2.00–2.22 Å
O ×1; neighbours 1 Nb at 1.90 Å, 1 W at 1.99 Å, 1 Li at 2.03 Å
O ×1; neighbours 1 Mn at 1.90 Å, 1 Nb at 1.91 Å, 2 Li at 1.94–2.22 Å
O ×1; neighbours 1 Nb at 1.84 Å, 1 Li at 2.00 Å, 1 W at 2.07 Å
O ×1; neighbours 1 W at 1.80 Å, 2 Li at 2.01–2.48 Å, 1 Nb at 2.14 Å
O ×1; neighbours 1 Mn at 1.91 Å, 3 Li at 1.93–2.31 Å, 1 Nb at 1.97 Å
Volume 198.7 Å³ per formula unit, formation energy -4746 kJ/mol

Li4MnNbW2O12
Space group P1 (No. 1), 20 atoms in the conventional cell
Cell: a = 5.017 Å, b = 5.343 Å, c = 7.545 Å, α = 85.12 °, β = 89.23 °, γ = 89.98 °
Li ×1; neighbours 6 O at 2.01–2.39 Å
Li ×1; neighbours 6 O at 1.99–2.34 Å
Li ×1; neighbours 6 O at 2.00–2.23 Å
Li ×1; neighbours 5 O at 1.94–2.49 Å
Mn ×1; neighbours 6 O at 1.90–2.23 Å
Nb ×1; neighbours 6 O at 1.83–2.22 Å
W ×1; neighbours 6 O at 1.82–2.11 Å
W ×1; neighbours 6 O at 1.81–2.14 Å
O ×1; neighbours 1 Nb at 1.86 Å, 2 Li at 1.95–2.19 Å, 1 W at 2.11 Å
O ×1; neighbours 1 W at 1.83 Å, 2 Li at 2.00–2.23 Å, 1 Mn at 2.23 Å
O ×1; neighbours 1 Mn at 1.91 Å, 1 W at 1.92 Å, 2 Li at 1.97–2.20 Å
O ×1; neighbours 1 W at 1.82 Å, 2 Li at 2.04–2.49 Å, 1 Nb at 2.13 Å
O ×1; neighbours 1 Mn at 1.90 Å, 1 W at 1.94 Å, 2 Li at 2.02–2.21 Å
O ×1; neighbours 1 Nb at 1.83 Å, 2 Li at 2.00–2.34 Å, 1 W at 2.14 Å
O ×1; neighbours 1 W at 1.81 Å, 2 Li at 2.04–2.38 Å, 1 Nb at 2.22 Å
O ×1; neighbours 1 W at 1.87 Å, 1 Mn at 1.99 Å, 2 Li at 2.01–2.21 Å
O ×1; neighbours 1 Nb at 1.85 Å, 2 Li at 2.01–2.39 Å, 1 W at 2.11 Å
O ×1; neighbours 1 W at 1.88 Å, 1 Mn at 1.98 Å, 2 Li at 1.99–2.16 Å
O ×1; neighbours 1 W at 1.88 Å, 2 Li at 1.94–2.03 Å, 1 Mn at 2.13 Å
O ×1; neighbours 1 W at 1.83 Å, 1 Nb at 2.09 Å, 1 Li at 2.10 Å
Volume 201.5 Å³ per formula unit, formation energy -4632 kJ/mol

Li9Ni3Mn12O32
Space group C2 (No. 5), 112 atoms in the conventional cell
Cell: a = 11.400 Å, b = 11.479 Å, c = 8.142 Å, β = 90.14 °
Li ×4; neighbours 4 O at 1.89–1.98 Å
Li ×4; neighbours 4 O at 1.91–1.93 Å
Li ×4; neighbours 4 O at 1.91–1.97 Å
Li ×4; neighbours 4 O at 1.93–1.94 Å
Li ×2; neighbours 6 O at 2.05 Å
Mn ×4; neighbours 6 O at 1.87–1.92 Å
Mn ×4; neighbours 6 O at 1.84–1.95 Å, 2 Mn at 2.82 Å
Mn ×4; neighbours 6 O at 1.84–1.97 Å, 1 Mn at 2.82 Å
Mn ×2; neighbours 6 O at 1.86–1.93 Å
Mn ×4; neighbours 6 O at 1.86–1.93 Å
Mn ×4; neighbours 6 O at 1.84–1.96 Å, 1 Mn at 2.82 Å
Mn ×2; neighbours 6 O at 1.89–1.93 Å
Ni ×2; neighbours 6 O at 1.91–2.07 Å
Ni ×4; neighbours 6 O at 2.04–2.06 Å
O ×4; neighbours 2 Mn at 1.88–1.90 Å, 1 Li at 1.93 Å, 1 Ni at 2.07 Å
+++
Edit content in Sights.
I just started using sights. I see that it is not possible to edit individual cell directly from sights, or am I mistaken? Is there a way to do this? It would be very helpfull if I could. I would also love to be able to edit the comments field directly from sights as well. Is this possible?
Individual Days Off
Is there a way that I can schedule individual days off and have them reflected in my Gantt charts? I know the options are available for across the board, but what about individual vacation days. Thanks!
Notify an assignee that the predecessor required to start work has been completed.
I am looking for a solution that will allow an email to be sent to an assignee informing them that their part of a project can begin since a predecessor was completed. Any help would be greatly appreciated.
Formating in Smartsheet
Cell merge function I have seen that this function is still not in place. Can anyone tell me when this function will be implemented? Or is there a way, where I can use a text in one my Project templates with an instruction text to guide someone through within my template, for example my due diligence questionnaire (DDQ),…